Sunday-7-1-12- DE Lower
Not exactly ideal readiness this morning. Due to a cough medicine hang over and barely sleeping last night because I am sicker than shit, I stayed in bed (not sleeping) an hour and a half longer than I wanted to. Here is my current pre/intra/post workout that I am going to mess around with for the next couple weeks:
When training early:
Pre- 2 cups of strong (400mg caffiene total) black coffee while getting everything else together. Another 2 cups mixed with quarter cup heavy cream, 5g creatine, 30g whey iso.
Intra- MusclePharm Assualt (I love this stuff because of the beta-alanine, citraline-M, 5g creatine, more caffiene, and 5g leucine) mixed with 20g hydro and 10g whey (because the hydro tastes like a burning used diaper filled with human hair).
-- numbers from a calculation --
~~~
## Reaction energies between solids at 0 K (calculated, machine-learned potential)

Ga2O3 + 3 Tb2O3 ⟶ 2 Tb3GaO6
Formation energies (eV): Ga2O3 -11.388; Tb2O3 -19.273; Tb3GaO6 -34.947.
ΔE = 2×(-34.947) − 1×(-11.388) − 3×(-19.273) ≈ -0.69 ± 0.3 eV

3 RbBr + 2 MnBr2 ⟶ Rb3Mn2Br7
Formation energies (eV): RbBr -4.03; MnBr2 -3.97; Rb3Mn2Br7 -20.18.
ΔE = 1×(-20.18) − 3×(-4.03) − 2×(-3.97) = -0.15 ± 0.09 eV

Ge3N4 + 7 Ca3N2 ⟶ 3 Ca7GeN6
Formation energies (eV): Ge3N4 -1.181; Ca3N2 -4.216; Ca7GeN6 -12.327.
ΔE = 3×(-12.327) − 1×(-1.181) − 7×(-4.216) ≈ -6.29 ± 1.4 eV

MnS + 2 Tm2S3 ⟶ Tm4MnS7
Formation energies (eV): MnS -2.27; Tm2S3 -11.82; Tm4MnS7 -25.76.
ΔE = 1×(-25.76) − 1×(-2.27) − 2×(-11.82) = 0.15 ± 0.3 eV

SnI2 + TlI ⟶ TlSnI3
Formation energies (eV): SnI2 -1.555; TlI -1.280; TlSnI3 -2.884.
ΔE = 1×(-2.884) − 1×(-1.555) − 1×(-1.280) ≈ -0.05 ± 0.04 eV

WO3 + Dy2O3 ⟶ Dy2WO6
Formation energies (eV): WO3 -8.82; Dy2O3 -19.39; Dy2WO6 -29.65.
ΔE = 1×(-29.65) − 1×(-8.82) − 1×(-19.39) = -1.44 ± 0.15 eV

SrTe + EuTe ⟶ SrEuTe2
Formation energies (eV): SrTe -4.043; EuTe -4.002; SrEuTe2 -8.036.
ΔE = 1×(-8.036) − 1×(-4.043) − 1×(-4.002) ≈ 0.01 ± 0.12 eV

3 B2O3 + Y2O3 ⟶ 2 YB3O6
Formation energies (eV): B2O3 -13.42; Y2O3 -19.94; YB3O6 -30.99.
ΔE = 2×(-30.99) − 3×(-13.42) − 1×(-19.94) = -1.78 ± 0.3 eV

WO3 + Er2O3 ⟶ Er2WO6
Formation energies (eV): WO3 -8.82; Er2O3 -19.69; Er2WO6 -29.88.
ΔE = 1×(-29.88) − 1×(-8.82) − 1×(-19.69) = -1.37 ± 0.15 eV

2 KBr + NdBr3 ⟶ K2NdBr5
Formation energies (eV): KBr -4.01; NdBr3 -8.72; K2NdBr5 -17.09.
ΔE = 1×(-17.09) − 2×(-4.01) − 1×(-8.72) = -0.35 ± 0.06 eV


## Polymorphs of Ga2O3 (±7 meV/atom)

A) Cm, 51.6 Å³ per formula unit, relative energy 83 meV/atom; a = 9.968 Å, b = 5.903 Å, c = 14.047 Å, β = 92.4 °
   Ga: 4 to 6 O at 1.77–2.18 Å
   O: 3 to 4 Ga at 1.77–2.18 Å

B) P1, 61.4 Å³ per formula unit, relative energy 204 meV/atom; a = 9.659 Å, b = 9.991 Å, c = 10.221 Å, α = 93.8 °, β = 90.2 °, γ = 93.0 °
   Ga: 4 to 6 O at 1.76–2.21 Å
   O: 2 to 4 Ga at 1.76–2.21 Å

C) P1, 59.4 Å³ per formula unit, relative energy 201 meV/atom; a = 9.623 Å, b = 9.854 Å, c = 10.089 Å, α = 95.0 °, β = 94.3 °, γ = 91.0 °
   Ga: 4 to 5 O at 1.75–2.27 Å
   O: 2 to 4 Ga at 1.75–2.27 Å

D) C2/c, 70.2 Å³ per formula unit, relative energy 1962 meV/atom; a = 8.172 Å, b = 7.444 Å, c = 4.645 Å, β = 96.7 °
   Ga: 2 O at 2.02–2.09 Å, 2 Ga at 2.47 Å
   O: 1 to 2 O at 1.46 Å, 0 to 2 Ga at 2.02–2.09 Å

E) Pmma, 51.4 Å³ per formula unit, relative energy 68 meV/atom; a = 7.474 Å, b = 2.962 Å, c = 4.648 Å
   Ga: 4 to 6 O at 1.85–2.19 Å
   O: 3 to 4 Ga at 1.85–2.19 Å

F) P1, 62.1 Å³ per formula unit, relative energy 183 meV/atom; a = 9.895 Å, b = 9.922 Å, c = 10.228 Å, α = 86.0 °, β = 84.4 °, γ = 84.7 °
   Ga: 4 to 5 O at 1.79–2.21 Å
   O: 2 to 4 Ga at 1.79–2.21 Å

G) P1, 63.2 Å³ per formula unit, relative energy 196 meV/atom; a = 9.969 Å, b = 10.042 Å, c = 10.134 Å, α = 88.7 °, β = 85.6 °, γ = 88.0 °
   Ga: 4 to 6 O at 1.76–2.20 Å
   O: 2 to 4 Ga at 1.76–2.20 Å

H) C2/m, 51.9 Å³ per formula unit, relative energy 0 meV/atom; a = 12.209 Å, b = 3.029 Å, c = 5.782 Å, β = 103.8 °
   Ga: 4 to 6 O at 1.83–2.07 Å
   O: 3 to 4 Ga at 1.83–2.07 Å


## J3Ga5O12, J = La, Pr, Nd, Sm, Eu, Gd, Tb, Dy, Ho, Er, Tm and Lu, space group Ia-3d (No. 230) (±0.03 eV/atom)

{"compound": "La3Ga5O12", "a (Å)": "12.611", "volume per formula unit (Å³)": "250.7", "J–O distance (Å)": "2.44", "energy of formation (eV/atom)": "-2.890"}
~~~
The piece goes on here.
Post- 60-100g of fast digesting carb (gatorade if in a rush, Carbo Gain from NOW Foods if I have time), 60g whey, 30g hydro.
Anyway, back to the shit show of a training session today. Since I was running late, I decided to get in the bare minimum… which turned out to be the HARDEST training session I have ever had. EVER.
Arrived at the gym in a haze, the coffee and pre workout did nothing to get me out of it, I am still having trouble locking out/bending my right leg, and I was still sore from thursday.
PRI exercises- ‘Clam Shell’ and Adductor work
Hip abductions with quaded mini x 100
Leg Swings
High Hammy Floss
Lunge PNF (front foot elevated 6 inches)
Reactive Box Jumps- 12inchx3, 20inchx3
Box Jumps- 36inches x 3, +20lbs x3, +40lbs x3, Had 60lbs in my hands, looked at the box, and decided not to try this today.
SSB squats- low box- Just a belt- bar x 3x10, 165x3, 255x3, 345x3… and then this happened. I think it will be better if I break down everything I was going through during this debacle today:
400lbs for 20x3 in 22:40.
Sets 1-5: each set of 3 slightly resembled actual speed work. Weight was moving pretty fast and I got them all done in about 5mins. Started accumulating a little fatigue but nothing too crazy…
Sets 6-8: These were the turning point. Actually, more like the crashing and burning point. Everything from my toenails to my forehead felt like what I imagine a person goes through the last few frantic moments of fleeting existance while someone is stabbing you to death. On set 8, I thought I tore an erector or rhomboid on my right side. I don’t know if it was adrenaline or just a sheer hatred for myself but the pain eventually went away.
Sets 9-15: I don’t remember any of these. I just remember lots of sweat and gutteral cussing under my breath. I threw up at some point during this time.
Sets 16-19: Had to take extra rest between these because set 16 was basically a max effort on the 2nd and 3rd reps. All blood in my body had been replaced with alternating pulsitile releases of liquid nitrogen and napalm.
Set 20: 1 and 2 were still pretty fast. #3 was almost a total failure. Some sort of deep seeded survival mechanism kicked in and, for self-preservations sake, my muscles felt like the neurological connection to them unplugged. I think this is what happens when your Golgi Tendon Organ fires in order to prevent contractions that could make your soft tissue explode. Stomach hit the eject button again after this one.
Following the squats, I took about 20 minutes to collect myself and make sure I wasn’t having a stroke.
Pulls- 405x10x2
Had to leave to go to work. I plan on researching the exact symptoms of Rhabdomiolysis for the rest of day and will hopefully not piss any blood/throw up anymore.
Days like today build character.